<<<
Crystal structure (calculated, ±3 kJ/mol per atom)

AlPO4
Space group Cmcm (No. 63), 24 atoms in the conventional cell
Cell: a = 5.087 Å, b = 7.533 Å, c = 5.960 Å
Al ×4 at 0.0000 0.5000 0.0000; neighbours 6 O at 1.80–1.97 Å
P ×4 at 0.0000 0.1524 0.7500; neighbours 4 O at 1.50–1.57 Å
O ×8 at 0.0000 0.7370 0.4591; neighbours 1 P at 1.50 Å, 1 Al at 1.80 Å
O ×8 at 0.7506 0.0306 0.7500; neighbours 1 P at 1.57 Å, 2 Al at 1.97 Å
Volume 57.1 Å³ per formula unit, formation energy -1718 kJ/mol

Crystal structures (±5 kJ/mol per atom)

### MnCrN2
Space group R3m (No. 160), 12 atoms in the conventional cell
Cell: a = 2.795 Å, c = 15.303 Å
Mn ×3 at 0.3333 0.6667 0.7481; neighbours 6 N at 2.06–2.11 Å, 1 Cr at 2.59 Å, 6 Mn at 2.80 Å
Cr ×3 at 0.6667 0.3333 0.5842; neighbours 6 N at 2.03 Å, 1 Mn at 2.59 Å
N ×3 at 0.0000 0.0000 0.5035; neighbours 3 Cr at 2.03 Å, 3 Mn at 2.11 Å
N ×3 at 0.0000 0.0000 0.6642; neighbours 3 Cr at 2.03 Å, 3 Mn at 2.06 Å
Volume 34.5 Å³ per formula unit, formation energy -135 kJ/mol

### CaH2O2
Space group P2_1/c (No. 14), 20 atoms in the conventional cell
Cell: a = 5.409 Å, b = 6.051 Å, c = 5.963 Å, β = 104.36 °
Ca ×4 at 0.3114 0.4296 0.1870; neighbours 7 O at 2.34–2.59 Å
H ×4 at 0.1333 0.9996 0.2027; neighbours 1 O at 0.96 Å
H ×4 at 0.2273 0.7232 0.4247; neighbours 1 O at 0.97 Å
O ×4 at 0.0733 0.1217 0.2790; neighbours 1 H at 0.96 Å, 3 Ca at 2.40–2.47 Å
O ×4 at 0.4086 0.7393 0.4957; neighbours 1 H at 0.97 Å, 4 Ca at 2.34–2.59 Å
Volume 47.3 Å³ per formula unit, formation energy -1001 kJ/mol

-----

# Crystal structures (computed, ±0.05 eV per atom)

### Sn6P7O24
Space group P2_1 (No. 4), 74 atoms in the conventional cell
Cell: a = 5.017 Å, b = 31.876 Å, c = 7.308 Å, β = 109.45 °
Sn ×2 at 0.0267 0.3206 0.9465
Sn ×2 at 0.2753 0.6214 0.6271
Sn ×2 at 0.8188 0.3869 0.5385
Sn ×2 at 0.9544 0.5308 0.8798
Sn ×2 at 0.8561 0.9726 0.7134
Sn ×2 at 0.0850 0.6785 0.2210
P ×2 at 0.3918 0.8887 0.9538
P ×2 at 0.6683 0.5376 0.3976
P ×2 at 0.2992 0.3215 0.4294
P ×2 at 0.4277 0.4638 0.7722
P ×2 at 0.3388 0.2379 0.6043
P ×2 at 0.5621 0.6127 0.1074
P ×2 at 0.8124 0.6851 0.7524
O ×2 at 0.3940 0.8276 0.5508
O ×2 at 0.6490 0.2294 0.6570
O ×2 at 0.7242 0.4734 0.7735
O ×2 at 0.7125 0.7865 0.4132
O ×2 at 0.3704 0.5298 0.3987
O ×2 at 0.4255 0.3498 0.0060
O ×2 at 0.1674 0.1280 0.9212
O ×2 at 0.3380 0.9078 0.7539
O ×2 at 0.1220 0.3040 0.2354
O ×2 at 0.4395 0.6457 0.2042
O ×2 at 0.4302 0.4232 0.8980
O ×2 at 0.8214 0.8603 0.5084
O ×2 at 0.3619 0.5954 0.9179
O ×2 at 0.7859 0.7227 0.2487
O ×2 at 0.3391 0.0748 0.7470
O ×2 at 0.7790 0.4999 0.3208
O ×2 at 0.9999 0.2018 0.0521
O ×2 at 0.0755 0.1465 0.3183
O ×2 at 0.1353 0.0533 0.4071
O ×2 at 0.8274 0.7220 0.6064
O ×2 at 0.4928 0.1786 0.2622
O ×2 at 0.7677 0.9510 0.4282
O ×2 at 0.1174 0.8808 0.9923
O ×2 at 0.6863 0.9996 0.1394
Volume 551.0 Å³ per formula unit, formation energy -79.51 eV per formula unit

### ScBr3O7
Space group P-1 (No. 2), 22 atoms in the conventional cell
Cell: a = 7.398 Å, b = 7.584 Å, c = 7.721 Å, α = 61.96 °, β = 83.45 °, γ = 77.43 °
Sc ×2 at 0.0859 0.8618 0.3726
Br ×2 at 0.3092 0.4896 0.6714
Br ×2 at 0.2264 0.8923 0.8925
Br ×2 at 0.6857 0.7900 0.6752
O ×2 at 0.3678 0.5203 0.8499
O ×2 at 0.1533 0.0440 0.4758
O ×2 at 0.8439 0.8554 0.2260
O ×2 at 0.0799 0.5784 0.6325
O ×2 at 0.0333 0.8301 0.8704
O ×2 at 0.3688 0.6847 0.4645
O ×2 at 0.2460 0.8350 0.1242
Volume 186.6 Å³ per formula unit, formation energy -7.61 eV per formula unit

### Li5Cu2Mn3P6O24
>>>

Give each line further up that contains "mol".

Crystal structure (calculated, ±3 kJ/mol per atom)
Volume 57.1 Å³ per formula unit, formation energy -1718 kJ/mol
Crystal structures (±5 kJ/mol per atom)
Volume 34.5 Å³ per formula unit, formation energy -135 kJ/mol
Volume 47.3 Å³ per formula unit, formation energy -1001 kJ/mol